Monday, March 26, 2007

-- a table of results --
____________
Relaxed crystal structure (computed, machine-learned potential, ±3 kJ/mol per atom)

PtNb8Se20
Space group C2/m (No. 12), 58 atoms in the conventional cell
Cell: a = 20.046 Å, b = 3.428 Å, c = 19.279 Å, β = 107.39 °
Nb ×4 at 0.5765 0.5000 0.9089; neighbours 6 Se at 2.58–2.62 Å
Nb ×4 at 0.3294 0.0000 0.1888; neighbours 6 Se at 2.58–2.61 Å
Nb ×4 at 0.7694 0.5000 0.7211; neighbours 7 Se at 2.60–2.79 Å
Nb ×4 at 0.6507 0.5000 0.4422; neighbours 8 Se at 2.64–2.74 Å
Pt ×2 at 0.5000 0.0000 0.0000; neighbours 4 Se at 2.42–2.45 Å
Se ×4 at 0.4517 0.0000 0.6136; neighbours 1 Se at 2.35 Å, 2 Nb at 2.64 Å
Se ×4 at 0.4056 0.0000 0.4864; neighbours 1 Se at 2.35 Å, 2 Nb at 2.65 Å
Se ×4 at 0.6379 0.5000 0.2995; neighbours 3 Nb at 2.64–2.68 Å
Se ×4 at 0.8764 0.5000 0.9877; neighbours 1 Pt at 2.42 Å, 2 Nb at 2.58 Å
Se ×4 at 0.1969 0.0000 0.1725; neighbours 3 Nb at 2.58–2.60 Å
Se ×4 at 0.7543 0.5000 0.5726; neighbours 4 Nb at 2.64–2.79 Å
Se ×4 at 0.3328 0.0000 0.3244; neighbours 3 Nb at 2.59–2.61 Å
Se ×4 at 0.4755 0.0000 0.8678; neighbours 1 Pt at 2.45 Å, 2 Nb at 2.59 Å
Se ×4 at 0.7071 0.5000 0.9157; neighbours 3 Nb at 2.58 Å
Se ×4 at 0.5684 0.5000 0.7710; neighbours 3 Nb at 2.61 Å
Volume 632.2 Å³ per formula unit, formation energy -2421 kJ/mol

Relaxed crystal structure (±5 kJ/mol per atom)

### NbPtSi
Space group Pnma (No. 62), 12 atoms in the conventional cell
Cell: a = 6.408 Å, b = 3.813 Å, c = 7.349 Å
Nb ×4 at 0.4729 0.7500 0.3344
Si ×4 at 0.2682 0.2500 0.1262
Pt ×4 at 0.6506 0.2500 0.0647
Volume 44.9 Å³ per formula unit, formation energy -240 kJ/mol


V5Al8 polymorphs (calculated, from a machine-learned potential, ±7 meV/atom)

1) I-43m, 192.5 Å³ per formula unit, relative energy 0 meV/atom
   Al: 6 V at 2.61–2.93 Å, 5 to 6 Al at 2.70–2.88 Å
   V: 9 to 10 Al at 2.61–2.93 Å, 3 V at 2.69–2.78 Å

2) Cm, 195.5 Å³ per formula unit, relative energy 4 meV/atom
   Al: 3 to 5 V at 2.58–3.12 Å, 5 to 7 Al at 2.63–3.02 Å
   V: 4 to 9 Al at 2.58–3.12 Å, 4 to 9 V at 2.60–3.66 Å


Relaxed crystal structure (computed, from a machine-learned potential, ±0.7 kcal/mol per atom)

RbNdSe2
Space group R-3m (No. 166), 12 atoms in the conventional cell
Cell: a = 4.313 Å, c = 23.569 Å
Rb ×3 at 0.0000 0.0000 0.0000
Nd ×3 at 0.3333 0.6667 0.1667
Se ×6 at 0.6667 0.3333 0.0994
Volume 126.6 Å³ per formula unit, formation energy −185 kcal/mol
Same arrangement of atoms: KCrO2, MgSiN2, Sr2NBr, Ba2NBr
____________
(end of the data)

Moving on in the World

I figured that this was the easiest way to get the message to all those people that I don't talk too that often, but that I don't want to forget or leave out:

The Search Begins Again

My current search for the perfect job (or at least anything that would have me and was in a field that I cared something for) led me to apply to pretty much every forensic science/criminalist posting that I saw advertised. This in turn led to a last minute (literally the day before it was due) submission to the Santa Barbara Sheriff's Department for the position of Forensic Technician. Santa Barbara turned out to be one of the few police agencies out there that believes in accomplishing tasks in a somewhat timely manner and so within two weeks of submitting my application I found out that I'd made it past the initial stage to one where someone might actually look at my application and not just throw it in the discard pile. A few general emails pleading with candidates to stop calling for information and a few more weeks granted me an interview date and time. From 50 candidates to 12, I was moving up in the world.

Getting There

My aunt and uncle were nice enough to supply me with food, shelter, and one of the best Scrabble games I've had in a long time; as I crashed at their lovely home the night before journeying to Santa Barbara for what I believed would be just another interview. Six AM came way too soon and with it I was up, showered, fed and on the road. I made great time (one of the advantages of driving mid-morning down US 101) and arrived with just enough time to take a small nap, get lost, find the place I was supposed to be, realized that they were behind schedule, leave and grab a bite to eat, and get back to sit for 45 minutes. During the wait I meet one of the other candidates, who had driven in from New Mexico that morning. She was really nice and listing to her talk about working as an intern mainly on fingerprints, I got even more nervous (which is typical right before an interview, or speech, or pretty much anything of importance), and began to think that this was going to be another interview for practice sake only.

The Suspense Builds and I’m Adding Drama for Dramas Sake

A half hour later than previously arranged, I was led thorough the maze that is one of the many Santa Barbara Sheriff buildings into a conference room with three stern looking men. I've come to the conclusion that three is the only number that criminalist interviewers seem to know, as every interview I've been to has contained three interviewers. After a few pleasantries we got down to the real questions that they were interested in. As is usual with me, I gradually got less nervous the longer the interview continued, which I think was partly due to the fact that two of the interviewers struck me as very nice, sincere, and not like they were just listening to get it over with (I was after all the 7th or 8th person that they'd had to talk to that day). The questions were numerous and I began to understand why they had been behind in the schedule (but at the same time I was wondering why they weren't even further behind at this point in the day). We ended up talking for about an hour and I had a feeling that I had done well (I hadn't said anything completely stupid for once...which was probably a first...even though I went into what my dad calls the "Professor Mode" a bit and was surprised that they didn't think I was completely crazy).

Being a Kiss Ass

After the interview I volunteered to try a fingerprint comparison test that they were hesitant to even mention because I didn't really have any prior experience with doing those. But they vaguely mentioned it and I decided to get it a shot considering that it couldn't really hurt and it might give me an idea of whether I'd actually be any good at this or not. Literally 1.5 or 2 hours later I was still looking at the prints they gave me trying to decide if it was possible to have 5 "none of the above"'s when there were only five questions. I wrote a short note on the test that said, "thanks for the interview and for letting me attempt this test thingy" (maybe using slightly different language), and left. Glancing at my watch as I returned to my car I was shocked to realize that three hours had gone by since I'd originally arrived. That's not typical.

# Relaxed crystal structures (calculated, machine-learned potential, ±1.2 kcal/mol per atom)

### CH5ClN2S
Space group P4_12_12 (No. 92), 80 atoms in the conventional cell
Cell: a = 7.426 Å, c = 18.359 Å
H ×8 at 0.3839 0.8316 0.2046; neighbours 1 N at 1.02 Å
H ×8 at 0.3432 0.6066 0.6427; neighbours 1 S at 1.35 Å
H ×8 at 0.2252 0.5083 0.2126; neighbours 1 N at 1.02 Å
H ×8 at 0.8022 0.7727 0.2935; neighbours 1 N at 1.02 Å
H ×8 at 0.4288 0.6736 0.5345; neighbours 1 N at 1.02 Å
C ×8 at 0.3425 0.1671 0.7035; neighbours 2 N at 1.31 Å, 1 S at 1.74 Å
S ×8 at 0.1050 0.3386 0.3881; neighbours 1 H at 1.35 Å, 1 C at 1.74 Å
N ×8 at 0.5015 0.1865 0.7343; neighbours 2 H at 1.02 Å, 1 C at 1.32 Å
N ×8 at 0.1918 0.1925 0.2599; neighbours 2 H at 1.02 Å, 1 C at 1.31 Å
Cl ×8 at 0.8505 0.1299 0.6374
Volume 126.6 Å³ per formula unit, formation energy -76 kcal/mol

---

### CH4ClN2S
Space group Pbca (No. 61), 144 atoms in the conventional cell
Cell: a = 8.686 Å, b = 10.404 Å, c = 19.727 Å
H ×8 at 0.4519 0.7953 0.4838; neighbours 1 N at 1.02 Å
H ×8 at 0.4512 0.8589 0.4018; neighbours 1 N at 1.02 Å
H ×8 at 0.2830 0.8638 0.5642; neighbours 1 N at 1.02 Å
H ×8 at 0.1772 0.0074 0.5499; neighbours 1 N at 1.02 Å
H ×8 at 0.1008 0.8212 0.2683; neighbours 1 N at 1.03 Å
H ×8 at 0.1157 0.8778 0.3519; neighbours 1 N at 1.02 Å
H ×8 at 0.3732 0.0333 0.2007; neighbours 1 N at 1.02 Å
H ×8 at 0.2667 0.8918 0.1852; neighbours 1 N at 1.02 Å
C ×8 at 0.3103 0.9446 0.4721; neighbours 2 N at 1.31 Å, 1 S at 1.77 Å
C ×8 at 0.2607 0.9572 0.2816; neighbours 2 N at 1.30–1.32 Å, 1 S at 1.78 Å
S ×8 at 0.2292 0.0664 0.4203; neighbours 1 C at 1.77 Å, 1 S at 2.03 Å
S ×8 at 0.3625 0.0635 0.3360; neighbours 1 C at 1.78 Å, 1 S at 2.03 Å
N ×8 at 0.4180 0.8662 0.4512; neighbours 2 H at 1.02 Å, 1 C at 1.31 Å
N ×8 at 0.2518 0.9382 0.5335; neighbours 2 H at 1.02 Å, 1 C at 1.31 Å
N ×8 at 0.1540 0.8796 0.3031; neighbours 2 H at 1.02 Å, 1 C at 1.30 Å
N ×8 at 0.3065 0.9592 0.2180; neighbours 2 H at 1.02 Å, 1 C at 1.32 Å
Cl ×8 at 0.4366 0.6845 0.5764
Cl ×8 at 0.0365 0.7218 0.1782
Volume 111.4 Å³ per formula unit, formation energy -64 kcal/mol

---

### C5H10ClN3S2Se
Space group Pbca (No. 61), 176 atoms in the conventional cell
Cell: a = 8.788 Å, b = 11.341 Å, c = 21.854 Å
H ×8 at 0.8982 0.9740 0.8372; neighbours 1 C at 1.09 Å
H ×8 at 0.7967 0.2891 0.6015; neighbours 1 C at 1.09 Å
H ×8 at 0.2110 0.7663 0.8176; neighbours 1 C at 1.09 Å
H ×8 at 0.1486 0.5098 0.3808; neighbours 1 N at 1.04 Å
H ×8 at 0.2118 0.5221 0.7892; neighbours 1 C at 1.09 Å
H ×8 at 0.5492 0.1694 0.3103; neighbours 1 C at 1.09 Å
H ×8 at 0.8476 0.8593 0.6455; neighbours 1 C at 1.08 Å
H ×8 at 0.4430 0.8608 0.6094; neighbours 1 C at 1.09 Å
H ×8 at 0.3474 0.0669 0.2491; neighbours 1 C at 1.09 Å
H ×8 at 0.4047 0.9304 0.2811; neighbours 1 C at 1.09 Å
C ×8 at 0.8795 0.2584 0.3410; neighbours 1 N at 1.17 Å, 1 S at 1.69 Å
C ×8 at 0.5314 0.3969 0.8457; neighbours 3 H at 1.09 Å, 1 N at 1.48 Å
C ×8 at 0.4517 0.5734 0.6043; neighbours 1 N at 1.16 Å, 1 S at 1.68 Å
C ×8 at 0.6701 0.9941 0.7133; neighbours 3 H at 1.09 Å, 1 N at 1.48 Å
C ×8 at 0.7694 0.3288 0.6454; neighbours 3 H at 1.08 Å, 1 N at 1.48 Å
Se ×8 at 0.8391 0.1198 0.9641; neighbours 2 S at 2.25 Å
S ×8 at 0.6267 0.7912 0.9137; neighbours 1 C at 1.69 Å, 1 Se at 2.25 Å
S ×8 at 0.5838 0.1309 0.9653; neighbours 1 C at 1.68 Å, 1 Se at 2.25 Å
N ×8 at 0.8693 0.0675 0.1555; neighbours 1 H at 1.04 Å, 3 C at 1.48 Å
N ×8 at 0.0218 0.4647 0.1526; neighbours 1 C at 1.16 Å

I spent the weekend in LA visiting with Em, my cousin Daniel, and another relative that turned 80 (I hope that I'm as well off as he is when I get to be that young). The nice thing about going to interviews in So Cal is that I can just jump over for a visit while I'm down there. Pretty nice package all in one weekend I say.

The Stunning Conclusions (Like You Haven’t Already Figured it Out?)

So today is Monday, March 26th, 2007, the only date that I remember the main interviewer talking about when I went down to Santa Barbara two weeks ago. I figured that a letter would be sent in the mail like all the other agencies did and that I'd find out how I did in a few days time. Santa Barbara decided that they change things up a bit (or maybe it was just because ogf how I placed). After coming back from lunch and deciding to crack down a bit on my day's work I received a phone call from a Private number. I turned out to be the Sergeant that was in charge of the Forensic department and after a nice juicy suspense filled "Would you like to know how you placed?" followed by a long pause and a hesitant "please" from me, I was informed that I place first out of the remaining 12 candidates.

So for anyone that needs it spelled out in plain English, I will be moving to Santa Barbara, CA to work as a Forensic Technician (which is an ugly name for a CSI/fingerprint technician), contingent upon passing a background investigation first though. So anyone one of you that is reading this that was an old roommate or employer or person that thinks they'll end up linked to me on a background check please be forewarned that someone will most likely be calling you in the next few months. Feel free to tell them whatever you crack habit, the selling of small children for pocket change, my rare fascination with space monkeys...everything but my obsession with books or the fact that I actually like might be too much information for them to handle.

If all goes well I assume that I'll be moving down there in the middle to late summer...if anyone is going to be around and wants to help you are more than happy to come along. Also if anyone knows anything about the area and where I should start looking for an apartment that would be very helpful. Till next post...this is one giddy chick signing off....